Target complex Programme for Research of NAS UKRAINE

Hydrogen alternative energy and new technologies


I.Hydrogen production

II.Hydrogen Storage

III.The use of hydrogen

On the most important:

Science reporting session


Abstracts 2011


Abstracts 2012


Abstracts 2013


Abstracts 2014


He main directions of development of hydrogen energy (review)


Hydrogen energy: storage and transportation of hydrogen (review)


Basic problem of hydrogen energy.

Development of strength and serviceability criteria of structural steels in hydrogen environment with taking into account of their hydrogenation near defects - stress concentrators

General view of laboratory complex for electrochemical studies of pipeline steels hydrogenation and determination of hydrogen concentration in metal:
1 – dynamic electrochemical laboratory VoltaLab40 (Producer: Radiometer Analytical SAS, France);
2 – universal electrochemical cell;
3 – oxygen meter;
4 – high pressure gas cylinder (argon);
5 – gas pressure regulator;
6 – low pressure gas cylinder (argon);
7 – argon-admission valve;
8 – water-lock.

Area of applications

Engineering centers and branches of industrial companies, which relate with the problems of transmission of gaseous hydrogen and hydrogen-contained substances and also with using of hydrogen as energy carrier or technological environment.

<<<
**Computed reaction enthalpies from bond strengths (gas phase, 298.15 K, bond dissociation enthalpies in kcal/mol, ±0.5 kcal/mol)**

CC(C)c1cccc(Br)n1 + hydrogen sulfide (S) → CC(C)c1cccc(S)n1 + hydrogen bromide (Br): ΔH -3.4 kcal/mol
  broken: C-Br in CC(C)c1cccc(Br)n1 77.6, S-H in hydrogen sulfide (S) 90.9
  formed: C-S in CC(C)c1cccc(S)n1 84.7, Br-H in hydrogen bromide (Br) 87.2

NC(CS)CS + hydrogen fluoride (F) → FCS + NCCS: ΔH 16.0 kcal/mol
  broken: C-C in NC(CS)CS 76.0, F-H in hydrogen fluoride (F) 136.3
  formed: C-F in FCS 105.6, C-H in NCCS 90.7

CC(O)C(=O)OCC(F)(F)F + ammonia (N) → CC(O)C(N)=O + OCC(F)(F)F: ΔH -0.5 kcal/mol
  broken: C-O in CC(O)C(=O)OCC(F)(F)F 100.4, N-H in ammonia (N) 107.2
  formed: C-N in CC(O)C(N)=O 100.6, O-H in OCC(F)(F)F 107.5

C=CCC=Cc1cccc(OC)c1 + hydrogen fluoride (F) → COc1cccc(F)c1 + C=CCC=C: ΔH 15.3 kcal/mol
  broken: C-C in C=CCC=Cc1cccc(OC)c1 116.7, F-H in hydrogen fluoride (F) 136.3
  formed: C-F in COc1cccc(F)c1 126.5, C-H in C=CCC=C 111.2

COC(=O)c1ccccc1F + hydrogen bromide (Br) → COC(=O)c1ccccc1Br + hydrogen fluoride (F): ΔH -2.9 kcal/mol
  broken: C-F in COC(=O)c1ccccc1F 123.7, Br-H in hydrogen bromide (Br) 87.2
  formed: C-Br in COC(=O)c1ccccc1Br 77.5, F-H in hydrogen fluoride (F) 136.3

CC(=O)CCC(C)C(C)(C)C + ammonia (N) → methylamine (CN) + CC(=O)CCCC(C)(C)C: ΔH 9.9 kcal/mol
  broken: C-C in CC(=O)CCC(C)C(C)(C)C 86.2, N-H in ammonia (N) 107.2
  formed: C-N in methylamine (CN) 84.2, C-H in CC(=O)CCCC(C)(C)C 99.3

CSCC(=O)C(=O)CN + methane (C) → CC(=O)CN + CSCC=O: ΔH 4.4 kcal/mol
  broken: C-C in CSCC(=O)C(=O)CN 73.9, C-H in methane (C) 104.7
  formed: C-C in CC(=O)CN 84.2, C-H in CSCC=O 90.0
>>>

Brief description

New criteria for strength and fracture assessment of the structural steels in hydrogen environments in the view of the analytical formulas and diagrams, which relate the failure load with the local stress and local hydrogen concentration at the crack-like defects.

Expected results

[calculated results, not part of this text]
+++
Geometry (calculated, gas phase, Å, at the energy minimum):

13
C5H6ClN
H -0.13 -2.49 0.44
Cl -2.09 1.19 -1.27
H 0.60 2.33 -0.13
C -0.30 0.58 -1.14
C 0.36 1.28 -0.02
N 0.30 -0.66 1.34
C -0.07 -1.43 0.26
H 0.57 -1.11 2.19
C 0.58 0.67 1.15
H -0.59 -1.53 -1.77
H 1.01 1.18 2.00
H 0.07 0.87 -2.11
C -0.31 -0.89 -0.94
SMILES: ClC1C=CNC=C1

13
C5H6FN
C 1.17 0.65 -0.01
C 0.70 0.32 -1.22
C -0.90 -0.26 0.95
H 0.50 0.98 2.01
H -1.57 -0.43 1.78
C 0.48 0.22 1.23
H -0.85 -0.51 -2.30
H 1.22 0.57 -2.13
N -0.50 -0.34 -1.38
H -2.28 -0.97 -0.51
H 2.10 1.18 0.07
C -1.30 -0.56 -0.29
F 1.22 -0.86 1.81
SMILES: FC1C=CNC=C1

16
C6H8FN
H -0.54 1.28 -1.45
C 0.42 1.88 0.33
C -1.29 0.06 0.15
F -0.54 2.85 0.57
C 0.99 -1.42 -0.38
C -1.14 -1.17 0.66
H 1.78 -2.12 -0.62
H -2.23 0.57 0.28
N 0.05 -1.88 0.54
H 1.27 2.36 -0.16
H 0.73 1.47 1.29
C -0.16 0.78 -0.55
H 1.67 0.09 -1.63
H 0.01 -2.87 0.69
H -1.93 -1.67 1.20
C 0.92 -0.20 -0.92
SMILES: FCC1C=CNC=C1

17
C7H8N2
C 0.93 0.74 -0.28
H -0.54 -2.53 -1.63
H -1.06 1.48 -0.53
H -0.46 -0.30 1.86
N 1.17 -1.53 -0.98
N -0.23 2.76 2.60
H 1.39 1.69 -0.05
C -0.56 0.61 -0.11
C -0.95 0.55 1.39
H 1.75 -2.17 -1.48
H -2.03 0.43 1.49
C -0.20 -1.62 -1.17
C -1.04 -0.64 -0.81
C -0.55 1.78 2.09
H -2.10 -0.77 -0.99
C 1.70 -0.28 -0.66
H 2.77 -0.20 -0.74
SMILES: N#CCC1C=CNC=C1

24
C12H10N2
H -2.23 -0.69 -1.57
H 0.30 2.22 -1.72
C 0.20 2.11 -0.65
C -1.31 -1.09 -1.16
N 0.86 -5.40 -1.36
C 0.21 -2.93 -0.89
C -0.49 -0.28 -0.39
H -1.88 0.99 1.87
C 1.04 -2.12 -0.11
C -0.97 -2.41 -1.41
C -1.02 1.42 1.37
C 1.05 2.76 0.14
C 0.57 -4.30 -1.15
H -0.23 2.23 3.16
C 0.69 -0.81 0.13
H 1.49 3.37 2.06
H 1.83 3.40 -0.25
H 1.34 -0.18 0.73
C -0.85 1.17 -0.11
H -1.80 1.36 -0.62
H 1.96 -2.53 0.29
H -1.61 -3.04 -2.01
N 1.01 2.66 1.53
C -0.13 2.10 2.09
SMILES: N#Cc1ccc(C2C=CNC=C2)cc1
+++
Back to the text.

The project is targeted on the development of the expert system for assessment of strength and serviceability of the critical structures in hydrogen environments with the aim to provide their reliable operation and to prevent the emergency conditions. The results of project can be also used under development of new modifications of structural steels for work in hydrogen-contained environments.


Fulfillment of the project leads to improvement on higher level of existed in Ukraine methods for assessment of state of pipeline systems for transmission of gaseous hydrogen and its mixtures (increasing of reliability for damaging predictions and as result minimization of economical, ecological and social consequences of failure of these critical objects).
For some figures this work exceeds the existed European analogues.


Compagnie Europeenne des Technologies de l’Hydrogene,
Energy Research Centre of the Netherlands.

Project development

The methods and hardware for study of localized physico-chemical processes at the cracks and others stress concentrators under joint action of mechanical loading and hydrogen-contained environments are developed.
New methods for determination of crack growth resistance parameters of metals in gaseous hydrogen and others hydrogen-contained environments are developed and verified. The conditions and criteria of nucleation of surface defects and damages in deformed material under influence of hydrogen-contained environment are established.

Intellectual property

Patent on useful model No 57275 Ukraine, IPC (2011.01) G01N 13/00 Stand for strength and fracture assessment of pipes under internal pressure of gaseous environments / Lutytskyy O.L., Dmytrakh I.M., Vovk R.I., Student O.Z., Bilyy O.L; owner: Karpenko Physico-Mechanical Institute of National Academy of Sciences of Ukraine; submitted 23.03.2010; published. 25.02.2011, Bulletin No 4.

Contact information

Executor: Karpenko Physico-Mechanical Institute of National Academy of Sciences of Ukraine

Project №35 “Development of strength and serviceability criteria of structural steels in hydrogen environment with taking into account of their hydrogenation near defects - stress concentrators”

Contact person:

Dmytrakh Ihor

tel. +38(032)-296-36-03
